Readers of this blog will recall that the report highlighted the following key findings:
o The UK is suffering from a growing deficit in foreign language skills at a time when global demand for language skills is expanding
o The range and nature of languages being taught is insufficient to meet current and future demand
o Language skills are needed at all levels in the workforce, not simply by an internationally-mobile elite.
The 1000 words campaign is designed to encourage everyone to learn and use languages because they are important for everyone not just a select few. This is equally relevant whether you are learning a foreign language or English as an additional language or indeed part of a bilingual or multilingual family where different languages are routinely used in the home and community.
Equitable Education has a firm commitment to encouraging partners it works with, especially schools and educational organisations, to value, nurture and develop a lifelong love of languages because of the considerable benefits that accrue to individuals and society at large. We feel that a campaign such as the 1000 words campaign will raise the profile of the importance of languages and encourage educational organisations to take an active part so that our citizens are more at ease in learning languages and can at least converse at a basic level in another language.
Here are a few ways in which schools and universities can get actively involved in the 1000 words campaign. These are only suggestions and of course schools are free to choose and adapt these activities to fit their needs and communities.
Primary Schools
- Use the 1000 words concept to help inform parents about the value of language learning, particularly now that it is to become part of the national curriculum in England
- Make a public statement on your website about your commitment to high quality language learning, and what parents and children can expect
- Use the 1000 words concept in celebrations of the languages learned and spoken by children in your school and encourage children to be proud of their skills
____________
Crystal structures (computed, machine-learned potential, ±5 kJ/mol per atom)

### Sr2CaN2
Space group P-3m1 (No. 164), 5 atoms in the conventional cell
Cell: a = 3.824 Å, c = 9.095 Å
Sr ×2 at 0.6667 0.3333 0.7126
Ca ×1 at 0.0000 0.0000 0.0000
N ×2 at 0.6667 0.3333 0.1677
Volume 115.2 Å³ per formula unit, formation energy -260 kJ/mol

---

### MgV6O5F19
Space group P1 (No. 1), 31 atoms in the conventional cell
Cell: a = 4.829 Å, b = 5.387 Å, c = 14.617 Å, α = 99.63 °, β = 90.58 °, γ = 90.46 °
Mg ×1 at 0.9957 0.6618 0.8354
V ×1 at 0.0082 0.0762 0.0168
V ×1 at 0.5139 0.7574 0.6605
V ×1 at 0.0036 0.6112 0.3384
V ×1 at 0.4889 0.5396 0.0111
V ×1 at 0.0740 0.2685 0.6682
V ×1 at 0.4885 0.1111 0.3378
O ×1 at 0.1793 0.3946 0.3735
O ×1 at 0.2089 0.3307 0.0445
O ×1 at 0.3029 0.0809 0.7010
O ×1 at 0.3125 0.8938 0.3735
O ×1 at 0.2209 0.5707 0.7059
F ×1 at 0.6955 0.4450 0.2950
F ×1 at 0.1314 0.9853 0.8925
F ×1 at 0.3705 0.7500 0.5533
F ×1 at 0.1426 0.6172 0.2299
F ×1 at 0.6770 0.8030 0.7770
F ×1 at 0.8656 0.7663 0.4411
F ×1 at 0.6575 0.5778 0.1145
F ×1 at 0.2722 0.8313 0.0487
F ×1 at 0.7021 0.2503 0.9663
F ×1 at 0.8069 0.9803 0.6338
F ×1 at 0.7913 0.9459 0.2959
F ×1 at 0.3175 0.5180 0.8967
F ×1 at 0.1433 0.2389 0.5517
F ×1 at 0.3379 0.1176 0.2305
F ×1 at 0.8688 0.3275 0.7784
F ×1 at 0.6302 0.2699 0.4407
F ×1 at 0.8041 0.0491 0.1125
F ×1 at 0.7813 0.7279 0.9580
F ×1 at 0.7194 0.4726 0.6280
Volume 374.9 Å³ per formula unit, formation energy -8350 kJ/mol

---

### Gd3Al
Space group Pm-3m (No. 221), 4 atoms in the conventional cell
Cell: a = 4.772 Å
Gd ×3 at 0.5000 0.0000 0.0000
Al ×1 at 0.5000 0.5000 0.5000
Volume 108.7 Å³ per formula unit, formation energy -85 kJ/mol
Same arrangement of atoms: Pa3Al, Hf3Co, La3Cd, Pu3Ga

---

### MgHgSb2O6
Space group P-31m (No. 162), 10 atoms in the conventional cell
Cell: a = 5.321 Å, c = 7.926 Å
Mg ×1 at 0.0000 0.0000 0.5000
Hg ×1 at 0.0000 0.0000 0.0000
Sb ×2 at 0.3333 0.6667 0.5000
O ×6 at 0.0000 0.6511 0.6249
Volume 194.3 Å³ per formula unit, formation energy -1548 kJ/mol

-----

Lowest-energy products of mixtures of solids, 0 K (calculated, machine-learned potential)

4 CrO3 + 2 Pr2O3 -> O2 + 4 PrCrO4
Formation energies (kcal/mol): CrO3 -140.2; Pr2O3 -429.7; O2 0.0; PrCrO4 -376.6.
ΔE = 1×(0.0) + 4×(-376.6) − 4×(-140.2) − 2×(-429.7) ≈ -86 ± 12 kcal/mol

CeF3 + Cs: no products of lower energy found

FeF3 + PdF4: no products of lower energy found


SiO2 + WO2: no products of lower energy found
CCl3 + GeCl4: no products of lower energy found
SiS2 + IrS2: no products of lower energy found
2 RuO2 + Ho2O3 -> Ho2Ru2O7   -32 ± 18 kJ/mol
PdS2 + EuS -> EuS2 + PdS   -10 ± 11 kJ/mol
WCl4 + CeCl3: no products of lower energy found

-----

KGdP4O12 polymorphs (calculated, ±7 meV/atom)

1) P2_1, 236.1 Å³ per formula unit, relative energy 2 meV/atom
   K: 8 O at 2.74–3.11 Å
   Gd: 8 O at 2.31–2.44 Å
   P: 4 O at 1.48–1.60 Å
   O: 1 to 2 P at 1.48–1.60 Å, 0 to 1 Gd at 2.31–2.44 Å, 0 to 1 K at 2.74–3.11 Å
2) C2/c, 233.5 Å³ per formula unit, relative energy 3 meV/atom
   K: 10 O at 2.72–3.35 Å
   Gd: 8 O at 2.36–2.41 Å
   P: 4 O at 1.47–1.60 Å
   O: 1 to 2 P at 1.47–1.60 Å, 0 to 1 Gd at 2.36–2.41 Å, 0 to 1 K at 2.72–3.35 Å
3) P2_1/c, 237.8 Å³ per formula unit, relative energy 0 meV/atom
   K: 10 O at 2.73–3.38 Å
   Gd: 8 O at 2.31–2.46 Å
   P: 4 O at 1.48–1.60 Å
   O: 1 to 2 P at 1.48–1.60 Å, 0 to 1 Gd at 2.31–2.46 Å, 0 to 2 K at 2.73–3.38 Å


KGdCO3F2 polymorphs
____________
-- end --
- Make other languages visible and audible in the school through displays, assemblies, presentations etc.
- Develop creative interpretations around the concept of 1000 words
- Promote language learning and the concept of 1000 words among all teaching and non- teaching staff
Secondary Schools
- Use the 1000 words concept to help inform parents, pupils, and other teachers within the school about the value of language learning for everyone and the opportunities it opens up in later life.
- Make a public statement on your website about your school’s commitment language learning, and enabling every student to reach the 1000 words target
- Undertake to enabling every pupil to have their language learning recognised, even if they give it up before GCSE.
- Use the 1000 words concept to help create a positive ethos in the school about language, welcoming and recognising language competence however achieved.
- Have a policy which demonstrates how the school builds on pupils’ language learning in Key Stage 2 in order for every student to achieve the 1000 words target.
For further ideas and resources, go to
Universities, or university departments
- Use a rough measure of progress towards 1000 words in promoting courses for students to learn a language alongside other subjects, and have the progress recognised in their degree transcription
- Use 1000 words as a benchmark in language learning as a way of encouraging more students to undertake study abroad
- Encourage students on Erasmus programmes to take advantage of language learning opportunities, and self-assess their progress towards 1000 words
- Develop policies on languages as part of an internationalisation strategy, mentioning the aspiration of 1000 words as a working knowledge of a language
- Communicate to potential applicants the high value the university attaches to competence in another language, especially a working knowledge indicated by 1000 words
- Develop creative interpretations of the 1000 words concept as a means to promote language learning
- Reach out to businesses and the local community to promote languages for employability, emphasising 1000 words as a working knowledge
- Encourage language learning among university staff and develop tools for them to assess their progress towards 1000 words.
For further ideas and resources, go to www.routesintolanguages.ac.uk, www.llas.ac.uk or www.ucml.ac.uk
Supplementary schools
- Use 1000 words as a way of highlighting the language element of the work you do
- Use the 1000 words logo to promote the learning of community languages
- Use the 1000 words campaign to develop or strengthen joint working with mainstream schools, businesses or universities
Further updates on ways in which we and our educational partners are engaging with the 1000 words campaign will be highlighted in future blog postings.
In the meantime, if you would like support in developing activities to promote a love of learning languages don’t hesitate to get in touch with us on [email protected]